Roanoke Times
                 Copyright (c) 1995, Landmark Communications, Inc.

DATE: SATURDAY, September 2, 1995                   TAG: 9509060024
SECTION: SPORTS                    PAGE: B-1   EDITION: METRO 
DATELINE:                                 LENGTH: Medium


Who needs Ken Oxendine? Virginia Tech won't against Boston College, says the injured sophomore tailback.

[calculated results, not part of this article]
+++
Conformers (calculated, gas phase, atoms numbered as in the SMILES, hydrogens last, ±0.4 kJ/mol)

OCC[C@H]1CCN([C@@H](O)n2cnc3ncccc32)C1:

conformer	shape	energy above the lowest (kJ/mol)
1	H20-O1-C2-C3 180°; O1-C2-C3-C4 81°; C2-C3-C4-C5 -173°; C6-N7-C8-O9 67°; N7-C8-O9-H31 59°; hydrogen bond O9-H···O1 1.86 Å	0.00
2	H20-O1-C2-C3 62°; O1-C2-C3-C4 -57°; C2-C3-C4-C5 -50°; C6-N7-C8-O9 173°; N7-C8-O9-H31 -39°; hydrogen bond O1-H···N7 1.89 Å	7.54
3	H20-O1-C2-C3 -179°; O1-C2-C3-C4 -60°; C2-C3-C4-C5 -178°; C6-N7-C8-O9 179°; N7-C8-O9-H31 52°	9.01
4	H20-O1-C2-C3 180°; O1-C2-C3-C4 61°; C2-C3-C4-C5 65°; C6-N7-C8-O9 173°; N7-C8-O9-H31 57°	12.38
5	H20-O1-C2-C3 67°; O1-C2-C3-C4 64°; C2-C3-C4-C5 176°; C6-N7-C8-O9 -67°; N7-C8-O9-H31 -40°	13.28

N#CCC=C=CCCC(=O)O:

conformer	shape	energy above the lowest (kJ/mol)
1	C2-C3-C4-C5 -97°; C5-C6-C7-C8 -88°; C6-C7-C8-C9 62°; C7-C8-C9-O10 -104°; C8-C9-O11-H20 -171°; hydrogen bond O11-H···N1 2.20 Å	0.00
2	C2-C3-C4-C5 120°; C5-C6-C7-C8 39°; C6-C7-C8-C9 -69°; C7-C8-C9-O10 -41°; C8-C9-O11-H20 -178°	9.13
3	C2-C3-C4-C5 -122°; C5-C6-C7-C8 1°; C6-C7-C8-C9 -179°; C7-C8-C9-O10 4°; C8-C9-O11-H20 -180°	11.88
4	C2-C3-C4-C5 -122°; C5-C6-C7-C8 -112°; C6-C7-C8-C9 71°; C7-C8-C9-O10 23°; C8-C9-O11-H20 -178°	13.82
5	C2-C3-C4-C5 -122°; C5-C6-C7-C8 -116°; C6-C7-C8-C9 -176°; C7-C8-C9-O10 4°; C8-C9-O11-H20 -179°	13.87

* * *

**Conformers, calculated (gas phase, atoms numbered as in the SMILES, hydrogens last, ±0.4 kJ/mol)**

C=CC/C=C\S[C@H](C#N)C=C

conformer	shape	relative energy (kJ/mol)
1	C1-C2-C3-C4 15°; C2-C3-C4-C5 -117°; C4-C5-S6-C7 127°; C5-S6-C7-C8 60°; S6-C7-C10-C11 117°	0.0
2	C1-C2-C3-C4 118°; C2-C3-C4-C5 113°; C4-C5-S6-C7 177°; C5-S6-C7-C8 63°; S6-C7-C10-C11 121°	2.7
3	C1-C2-C3-C4 -12°; C2-C3-C4-C5 127°; C4-C5-S6-C7 -142°; C5-S6-C7-C8 -62°; S6-C7-C10-C11 115°	4.8
4	C1-C2-C3-C4 116°; C2-C3-C4-C5 -120°; C4-C5-S6-C7 116°; C5-S6-C7-C8 55°; S6-C7-C10-C11 -116°	6.5
5	C1-C2-C3-C4 10°; C2-C3-C4-C5 -115°; C4-C5-S6-C7 178°; C5-S6-C7-C8 -68°; S6-C7-C10-C11 114°	7.5

C=CC/C=C\S[C@H](C=C)C(C)(C)C

conformer	shape	relative energy (kJ/mol)
1	C1-C2-C3-C4 -118°; C2-C3-C4-C5 -98°; C4-C5-S6-C7 -150°; C5-S6-C7-C8 -68°; S6-C7-C8-C9 113°	0.0
2	C1-C2-C3-C4 -13°; C2-C3-C4-C5 126°; C4-C5-S6-C7 -148°; C5-S6-C7-C8 -69°; S6-C7-C8-C9 113°	1.2
3	C1-C2-C3-C4 118°; C2-C3-C4-C5 108°; C4-C5-S6-C7 180°; C5-S6-C7-C8 -66°; S6-C7-C8-C9 116°	1.5
4	C1-C2-C3-C4 -10°; C2-C3-C4-C5 110°; C4-C5-S6-C7 -178°; C5-S6-C7-C8 -67°; S6-C7-C8-C9 115°	2.3
5	C1-C2-C3-C4 122°; C2-C3-C4-C5 -133°; C4-C5-S6-C7 155°; C5-S6-C7-C8 -66°; S6-C7-C8-C9 114°	3.4

C=CC/C=C\S[C@H](C=C)C(N)=O

conformer	shape	relative energy (kJ/mol)
1	C1-C2-C3-C4 -121°; C2-C3-C4-C5 89°; C4-C5-S6-C7 -146°; C5-S6-C7-C8 -171°; S6-C7-C8-C9 -120°	0.0
2	C1-C2-C3-C4 -7°; C2-C3-C4-C5 102°; C4-C5-S6-C7 171°; C5-S6-C7-C8 69°; S6-C7-C8-C9 11°	2.1
3	C1-C2-C3-C4 7°; C2-C3-C4-C5 -91°; C4-C5-S6-C7 -156°; C5-S6-C7-C8 68°; S6-C7-C8-C9 110°	2.9
4	C1-C2-C3-C4 -117°; C2-C3-C4-C5 -98°; C4-C5-S6-C7 -158°; C5-S6-C7-C8 69°; S6-C7-C8-C9 110°	3.4
5	C1-C2-C3-C4 -10°; C2-C3-C4-C5 110°; C4-C5-S6-C7 180°; C5-S6-C7-C8 72°; S6-C7-C8-C9 109°	5.1

C=CC/C=C/S[C@H](C=C)CC(C)=O

conformer	shape	relative energy (kJ/mol)
1	C1-C2-C3-C4 -118°; C2-C3-C4-C5 15°; C4-C5-S6-C7 142°; C5-S6-C7-C8 65°; S6-C7-C8-C9 -118°	0.0
2	C1-C2-C3-C4 10°; C2-C3-C4-C5 -114°; C4-C5-S6-C7 139°; C5-S6-C7-C8 64°; S6-C7-C8-C9 -118°	0.1
3	C1-C2-C3-C4 11°; C2-C3-C4-C5 -119°; C4-C5-S6-C7 -145°; C5-S6-C7-C8 -63°; S6-C7-C8-C9 120°	1.9
+++
-- end --

``With our backfield being so talented, it's not going to be such a big deal missing me,'' said Oxendine, who will sit out Thursday's season opener with a broken right hand.

``Our other three backs [Dwayne Thomas, Brian Edmonds and Marcus Parker] will pick up the load left from me not being out there, I'm sure of it.''

Tech coach Frank Beamer probably wishes he could be so confident.

``It's tough losing Oxendine,'' Beamer said. ``We'd liked to have had [him] for this game or for any game for that matter. It wasn't great timing. But what the heck? You go with what you've got.''

Oxendine sustained the injury Tuesday when he fell on his right hand after being tackled by a defender in Tech's final intrasquad scrimmage of the preseason.

``When it first happened,'' said Oxendine, ``I just thought it was a sprain or a jammed finger or something. The X-rays the next day showed a small break.

``Yeah, I was a little bummed out. All summer, then this happens. It was pretty much a flukish-type thing. There's not much you can say or do. Everything happens for its own reasons.''

Oxendine confessed he's not used to playing the role of cheerleader. He last missed a game when he was a freshman at Thomas Dale High in Chester.

``I'll be back for Cincinnati [Tech's second game on Sept.16], count on it,'' Oxendine said.

Oxendine claimed the Hokies are raring to see the Eagles.

``We're tired of beating up on each other,'' he said. ``We're ready to beat up on somebody else for a change. We've got our guns loaded and we're ready to fire.''

LINE MOVES: A couple of major swaps have been made in the defensive front two deep. Senior Jim Baron has moved ahead of junior Waverly Jackson at tackle, while senior Lewis Lawrence is now No.1 at end ahead of senior Hank Coleman. Jackson started 10 games last year, while Coleman started 11.

``The guys who are the most productive are the guys who start,'' said Todd Grantham, Hokies defensive line coach. ``I give them points for making plays and I take away points for not making plays. So if you want to start, then make more plays than the guy in front of you. That way, it takes us [coaches] out of it.''.

WEAK SLATE: Tech's 1995 schedule is ranked 89th out of the nation's 108 Division I schools in the NCAA's preseason strength of schedule ratings.

Tech's low position in the ratings can be attributed to the presence of lightweights Cincinnati, Akron and Navy on its schedule. The trio was a collective 6-26-1 last season.

Besides West Virginia (70th), the rest of the Big East Conference schools' schedules rank in the top 44. Temple's schedule was rated the country's second toughest behind Michigan State. Other Big East schools and their schedule-strength ratings include Miami (11th), Pittsburgh (15th), Boston College (35th) and Rutgers and Syracuse (tied for 44th).

Virginia's schedule was rated 16th strongest.

LONG ODDS: Tech is currently a 300-to-1 shot to win the national championship, according to oddsmaker Danny Sheridan.

Eighteen schools are listed at 250-to-1 or less. Florida State and Nebraska are the co-favorites at 3:1.

Of Big East schools, only Miami (10:1) has lower odds than Tech and BC, also currently at 300:1. West Virginia is 400:1, while once-beaten Virginia is listed at 500:1.

ON THE AIR: The Frank Beamer Football Show does not begin in local markets until Sunday, Sept.10. The 30-minute show runs every Sunday at 11 a.m. on WSLS (Channel 10) until the season's conclusion.

Turning to radio, Hokie Hotline with Frank Beamer starts Monday on WSLC (610 AM). The 60-minute show runs from 7 to 8 p.m. every Monday.

TECH TIDBITS: Parker, who will back up Thomas at tailback and Edmonds at fullback in Oxendine's absence, will not be 100 percent for BC. The former Salem High standout has a bruised right shoulder. Besides Oxendine, the only other two-deep player who may miss the BC game is defensive tackle Jeff Holland (strained shoulder). ... Redshirt freshman Al Clark has moved back ahead of redshirt sophomore Cody Whipple for the backup spot behind starting quarterback Jim Druckenmiller. ... Four true freshmen - linebacker Tyron Edmond, safety Keion Carpenter, and cornerbacks Pierson Priioleau and Loren Johnson - are listed on Tech's second-team defense.

 by CNB